I was talking to my manager the other day, discussing the languages we are using at $dayjob. He kind of offhandedly said that he thinks TypeScript is a temporary fad and soon everything will go back to using JavaScript. He doesn’t like that it’s made by Microsoft either.
I’m not a frontend developer so I don’t really know, but my general impression is that everything is moving more and more towards TypeScript, not away from it. But maybe I’m wrong?
Does anyone who actually works with TypeScript have any impression about this?
If TypeScript still is a fad at this point, his definition of fad is far lengthier than mine is.
I’m fairly sure TypeScript will remain in popular use longer than whatever project you’re working on 😅
No, because raw-dogging JavaScript isn’t something grown-up software shops do.
[Object object] would like a word
Can’t they just use JSDoc?
In a small company with a non-complex product, there is a chance that TS creates more slowdowns than not.
In a large company with multiple cooks in the kitchen and a complex product, I’m personally of the mindset that there is substantial gain from typescript. I’ve had coworkers tell me it’s bullshit, and then I do the smallest lift possible to convert and the amount of bugs it reveals are insane.
Is it necessary? No, probably not. But unless everyone’s a 10/10 dev working on the world’s simplest product, why not just do it and enjoy the benefits?
INB4 JavaScript blahblah, yeah I’ve added type hints to pure JS projects too and discovered bugs. At this point I don’t get it. Typical resistance I get is that it’s too prescriptive and lacks JS’s dynamic nature - well, fuck off, I don’t want to read through 200+ lines of code where you’re changing types and shit on me willy-nilly.
When anyone in a professional setting says they don’t like having a mega corp supporting something I lose a bit of respect for their opinion tbh.
Yes we all know mega corps suck.
But if you’re using anything in a professional production environment that is meant to last in the long term this is 100% what you want.
Some of us are old enough to remember the browser wars and EEE, so I definitely understands not wanting to be sucked into some mega corps eco system with future lock-ins. Often you can’t do anyhhing else, but that doesn’t mean it doesn’t suck.
As long as JavaScript is being used, TypeScript will be used. It makes writing JavaScript tolerable.
Imo they’ll add typing to vanilla js, which will kill ts.
And the ts devs support this
And I’m sure Microsoft would be happy to not have to do it anymore. And I personally would much prefer an actual typing system rather than a glorified linter.
Tho I wonder if it will end up being like jQuery, in the sense that, by the time core jQuery features got added to vanilla js, jQuery had developed new features that validated its continued existence. Maybe TS will go further than what gets absorbed into JS and keep it alive.
Honestly, I’ve never used jQuery despite writing JS for over 10 years. Just because I hate the reliance on massive nebulous packages so many have. Especially when I looked into it years ago, so much of what I saw jQuery being used for was stuff that was extremely easy to implement yourself. How has it changed?
jQuery is a lot smaller and less nebulous than its competitors (looking at you,
Reactliterally every JavaScript framework).Jquery was what was popular when i learned js. I’m kinda glad it was, honestly: jQuery is a little unique in that it doesn’t have magic to it the way js frameworks do. Everything you can do in jQuery, you can do in vanilla JavaScript pretty easily. With, say, React, how is a newcomer supposed to understand how a series of React components become HTML?
So jQuery kept it “real” for me. Fewer abstractions between me and the HTML meant it was easier for me to connect the dots as a self taught developer.
As for how it’s changed, it’s more any how vanilla JavaScript has changed. A lot of the things that made jQuery so much easier and cleaner than vanilla are now baked in, like document.querySelector(), element.classList, createElement(), addEventListener()… It had Ajax methods that, before jQuery, were a tremendous pain in the ass.
jQuery was great, but, you basically had to use it with something like PHP, because it had no back end. So when angular came out (and a few others that aren’t around anymore and I’ve forgotten), it allowed you to replace both PHP and jQuery, and developers rejoiced.
Why did they rejoice? I’m not actually sure there was reason to, objectively speaking. As developers, we like new tech, especially if that new tech requires us to think about code differently, even if, in retrospect, it’s a hard argument to make to say that, if we had just stuck with PHP and jQuery we would be somehow worse off than we are with React.
Of course, in tech, when a new system changes how we think, sometimes (not as often as we’d like) it helps us reconsider problems and find much more elegant solutions. So, would we have all the innovations we have today if all these js frameworks has never existed? Obviously we can’t really answer that – but it’s a toke of copium for when we get nostalgic for the PHP/jQuery days.
(Also, for you newer people reading this, you should probably be aware that the PHP/jQuery mini-stack is still very quietly used. You’ll definitely see it, especially in php-baaed COTS.)
And also JS.
Well “kill” is perhaps a strong word but it definitely won’t be JS anymore at that point. The changes required to bake in strong type support would be radical.
the can’t add proper typing without adding a compiler. Whatever they add will be closer to puthon’s type hints. I’ve had to write primary in python lately and type hints help very very slightly, and tools like pyright catch so many false errors due to lack of hints in libraries that we’re forced to add ignore statements on too many lines. I genuinely don’t understand how there can be so many languages and all of them be painful to use
I genuinely don’t understand how there can be so many languages and all of them be painful to use
What about kotlin?
yes I heard it’s great. Scala was one language where I didn’t constantly feel like getting hit in the head with a hammer and I’ve heard Kotlin has a similar experience. I’m not interested in Android development so I haven’t tried it
Kotlin isn’t just for Android; IMO unless you’re trying to do purely functional programming, it’s preferable to Scala for JVM work.
Yeah anywhere were you would use Java. Scala has a too high adoption cost. Kotlin is better suited for enterprise, has a stronger ecosystem and better interop with Java. I did enjoy scala though when experimented with it. The only thing I missed was the lack of control flow, no labels, continue, break
I have very minimal pain in Go
I’ve heard good things about it, looking forward to learning it (hopefully soon)
I was able to pick it up extremely quickly. Just basically looking at existing projects. Tbh, I don’t even know how I learned it.
That would be a great solution, because while I love Typescript, I hate compiled web code. One of the coolest things about the internet is that as it’s supposed to work, you can download the source code for any website you go to. It’s open source by design. I hate closed source websites and I hate compiled website code that helps close the source it’s quite a contradiction because typescript is awesome and I recognise that compilation is the only way to get it to run on our web infrastructure. So it would be great if we could just type JavaScript and solve the contradiction that way.
Doesn’t typescript compile to js anyways? Is it obfuscated?
It’s not intentionally obfuscated or minified. Generally it just strips out types and comments, but depending on how it’s configured, it will rewrite certain things to work in ES5. At my work our build process uses a separate minification and bundling step, which also serves to a obfuscate our proprietary code.
It transpiles to js and there is some level of stripping for optimization yes.
Id rather quit than go back to pure JavaScript.
But it’s so sexy. Strongly typed language? *Scoff
Wow, he’s living in 2012 or whatever. A true time traveler.
Static typing, for the win, and I’ll die on this hill.
Typescript is the only way I can agree to code in Javascript. And the only way you can have a sane project without writing double or triple the amount if unit tests for each function just to check things that a compiler would do. However it is absolutely a lipstick on a pig thing with confusing behavior sometimes, but that’s because the underlying language it is trying to make bearable is bonkers
No. Dynamic typing, though, is absolutely a fad.
Dynamic typing is not a fad.
Python is older than Java, older than me. It is still going strong.
Python also has a statically typed option these days.
Edit: Previously said “strongly” instead of “statically”
Which one? There is static typing with the
module, but that’s not strong.I should have said statically typed, fixed.
Ah, gotcha, thanks! I’d have loved a strongly-typed option.
The static typing system is slowly getting there, but many useful Python patterns can’t be expressed yet. You can, for example, write a function that appends an item to a generic tuple - but you can’t concatenate two tuples. I really hope they keep expanding on the system!
Isn’t Python already strongly typed?
$ python Python 3.10.13 (main, Jan 28 2024, 03:02:00) [GCC 13.2.1 20230918 (Red Hat 13.2.1-3)] on linux Type "help", "copyright", "credits" or "license" for more information. >>> def handle_foo(value: list[int]) -> bool: ... return 42 ... >>> print(handle_foo(False)) 42
This just blew my mind. I had always assumed Java was older. I started writing hobby projects in Java in the 90s. I don’t think I heard about Python until the early 2000s.
“Strong”… how many actual projects run on python?
Half of the internet ( backend) runs on java, banking, your government systems, etc.
It’s not a fad, it’s just unusable for anything other than research project and small time scripting, which to be fair, it’s what it’s designed for.
You have no idea. Python (and Ruby) are used widely in the industry. Large parts of YouTube are written in Python, and large parts of GitHub are written in Ruby. And every major tech company is using Python in their offline data pipelines.
I know of systems critical to the modern web that are written in Python.
With how shit youtube is I am not sure you made a great case for python mate.
And every major tech company is using Python in their offline data pipelines
Thats a meaningless statement, ETL tools can execute python as part of a multi step process and then yeah they use python in their data pipeline, but the ETL tool that orchestrates it is which is the actual value add software is not written in Python it’s written in Java, I know this for a fact…
With how shit youtube is I am not sure you made a great case for python mate.
I’m not good with names about logical fallacies but that sure is one. You asked for “actual projects” and YouTube is one of the biggest and most popular platforms out there. That you personally dislike it is irrelevant.
ETL tools can execute python as part of a multi step process and then yeah they use python in their data pipeline, but the ETL tool that orchestrates it is which is the actual value add software is not written in Python it’s written in Java
So what’s your point, that interpreted languages don’t count because they’re interpreted? Why stop there? It’s the actual C compiler that was used to compile the JRE that brings the value here, so your ETL tool doesn’t count.
You’re either a troll or a joke.
If you dont know the difference between software and script I am not sure I can explain it to you…
That distinction is not relevant at all in this discussion.
But hey, I think that’s one I know: should count as a strawman.
I work in investment banking environments (calculations). Python is everywhere. Java and C++ as well.
Yeah calculations, not actual software… how is this hard to understand… you don’t write long lived, stable software that multiple developers work on that needs to do real work in python
So, calculations are not actual software… I’ll stop there.
No, it’s a script
Well, no
TypeScript might not be here to stay, but typed JavaScript definitely is. I’ve switched to writing 100% TypeScript, and haven’t looked back. The fact that just adding types to one of my (admittedly more complex) libraries surfaced 3 unknown bugs was eye opening to me.
Technicalities aside, TS is being pushed by MSFT in their SaaS custom components, and that right there will keep it relevant a while. MSFT is known for changing names a lot, but not for killing technologies.
After over 5 years of writing TS, I have had to do plain JS sometimes, and it is scary. It feels like walking blindfold. I’m spoiled.
MSFT is known for changing names a lot, but not for killing technologies.
Silverlight would like a word ;)
5 years ago everything was moving to TypeScript. Now everything has moved. Developers are still catching up, but it will be one-way traffic from here.
I’m guessing your manager thinks TypeScript is like CoffeeScript. It is not like CoffeeScript.
Also, TypeScript is only the beginning. In the halls of the tech giants most devs view TypeScript as a sticking plaster until things can be moved to webassembly. It will be a long time until that makes any dent in JS, but it will also be one-way traffic when it does.
I’ll riot if I ever need to write pure js again. 98% of web devs would be better served writing in TS. If you’re actually knowledgeable enough to write more efficient js, more power to you but honestly I was probably being generous saying 2% of web devs fall into that category.
Even then, it just leaves behind an illegible mess that the next dev has to gut and replace with typescript later. If someone wants to use JS on their hobby project, go for it. The extra tools that types enable are super valuable for a team.
I hope not. I’m pretty sure me and my coworkers would be at each others’ throats if it were not for some form of typed JS holding our Frankenstein codebase together.

Request:
Count the lines further on that hold "delta_g_kj_per_mol".

Material:
+++
Reaction thermochemistry (calculated, isolated molecules, 298.15 K, ±2 kJ/mol)

{"reaction": "CCC(O)CN(C)C → CCC=CN(C)C + water, O", "type": "loss of water", "reaction_enthalpy_kj_per_mol": 37.8, "delta_g_kj_per_mol": -11.3}
+++

Reply:
1